# Given
Bonds broken and formed, calculated (gas phase, 298.15 K, bond dissociation enthalpies in kJ/mol, machine-learned potential, ±2 kJ/mol)

CC(=O)Nc1ncccc1CN + water (O) → NCO + 2-acetamidopyridine (CC(=O)Nc1ccccn1); broken C-C in CC(=O)Nc1ncccc1CN 402, O-H in water (O) 496; formed C-O in NCO 387, C-H in 2-acetamidopyridine (CC(=O)Nc1ccccn1) 478; ΔH 898 - 865 = 33 kJ/mol

# Exercise
Repeat everything further up word for word.

# Solution
Bonds broken and formed, calculated (gas phase, 298.15 K, bond dissociation enthalpies in kJ/mol, machine-learned potential, ±2 kJ/mol)

CC(=O)Nc1ncccc1CN + water (O) → NCO + 2-acetamidopyridine (CC(=O)Nc1ccccn1); broken C-C in CC(=O)Nc1ncccc1CN 402, O-H in water (O) 496; formed C-O in NCO 387, C-H in 2-acetamidopyridine (CC(=O)Nc1ccccn1) 478; ΔH 898 - 865 = 33 kJ/mol

For best results,
a capture kit is recommended
Selected Action Camera for your operations,
GoPro 10 or 11
512 GB MicroSD Card
High Quality Type C cable
High Capacity Powerbank
Car Charger
Vehicle* Attachment Kit
Glass or chassis mount
Instruction Manual
FTP Access username & password
These images are temporary, they can change with the available stock.
You can DIY this kit yourself as well, but if problems occur it is not our responsibility to troubleshoot.
FTP is limited to 512GB per usage, which is enough for 4 days / 16hours / 100 hectares of video capture.
*High vibration vehicles like scooters or tractors require clamp mount, car/jeep will do with glass mount

How to Capture & Send Videos
What makes our system is the best in the world?
All vineyards are unique to their size, age, variety, training and other variations and styles depending on the hobby or corporate production techniques.
That is why we have thousands of AI models for each unique vineyard to always reach beyond a particular accuracy level never dreamed before.
The main reason why there are no papers about it is exactly this. This page is a solid statement of our detection abilities. We have demonstrated this technology worldwide and reached an accuracy level up to 99.778%. This is possible because machines do not get tired like people do and they hit similar numbers even at a different speed, different camera settings and different field of view each time.
So rather than reading a paper about our technology, why not send a video of the row in your vineyard that you know the exact number. In our calculations, it will take 2-3 hours to count all of the bunches in any row but in our case, if you capture video in 3 minutes, our results will be provided in 3 minutes. This is the page for your videos, you can capture the videos as described below.
True era of AI in Agriculture has begun.
(click underlined words to watch videos or visit pages)
If you want to provide this as a service, contact

If you have a referral code for Free-Remote-Demo, please enter the code under this page "Contact YieldEstimator" "any questions & comments box" for processing. If you don't have the code, you need to book a call with us first.
We do not process videos from whatsapp or any other programs with high-video compression. Our system is compatible with unprocessed videos from Action Cameras but we can make do with iPhone videos as well. You can share your iPhone videos from iCloud as links and you can share GoPro videos from GoPro Subscription if you have a Cloud Service.
Before going to field make sure you have either a supported phone or an action camera;
iPhone SE 2020, SE 2022, 11, 12, 13, 14
Pro, Max models are compatible
All iPad Pro models are compatible
On all Apple devices, copying videos to your PC is a painful experience. It is better to upload captured videos to your iCloud and share video file with a link.
Most flagship android devices released after 2020 are compatible. The list is long but, in a nutshell, if it has more than 3 cameras in the back, it might be preferably a compatible device.
Action camera
Make sure to read your camera's User Manual cover to cover. There are a lot of differences between cameras and we can not provide technical support for problems you encounter.
These cameras are highly compact and "short duration" recording cameras and they tend to overheat in prolonged usage. When they heat up, if you use cheap SD cards they corrupt recordings. That is why it is best to have 2 cameras on both sides of the vehicle and use recommended SD cards with them, as explained below.
Recommended: GoPro Hero 10, 11 Black
Must enable HyperSmooth setting.
Must disable Flat color profile. We need to have contrast & color to process videos.
Since you can sync multiple cameras on GoPro, we highly recommend them if you are going to scan two rows at the same time. As a common vineyard practice, one side of the rows are covered with leaves for protecting bunches from direct sunlight. If you are doing this operation after veraison and before a week or two from harvest, you can use 2 cameras to reduce amount of time to collect data.
DJI Osmo Action (1st version) you can still use it.
We're aware of the DJI Action's overheating and there is nothing we can do about it. You can increase the temp limit or you can opt in for GoPro Hero 10/11 Black (almost 2x price but it overheats after some duration too). For long term usage, you can attach a fan next to your camera with high-airflow but low vibration. Some centrifugal blower type fan from DELTA would work nicely.
A more affordable option but it overheats.
Must disable Cinelike color profile.
Must enable Rock Steady setting
DJI Action 2
Camera connects via magnetic connector, if you are going to attach camera to your vehicle with a tripod mound magnetic adapter, make sure to zip tie the camera across the holder. With excessive vibration of tractor or ATV engine and due to field conditions camera might fell off.
Action 2 has a wide angle lens of 155 degrees. Make sure to capture videos at a rocksteady 2.0 setting. It narrows down the frame and reduces wide angle distortion.
Action 2's battery claims 70 minutes runtime but that is, as always, highly improbable so, if you are going to scan large vineyards make sure to buy it with battery pack or power it with Type C cable.
DJI Action 3
Camera connects via magnetic connector, if you are going to attach camera to your vehicle with a tripod mound magnetic adapter, make sure to zip tie the camera across the holder. With excessive vibration of tractor or ATV engine and due to field conditions camera might fell off.
DJI claims that they have solved overheating issue. In our tests under simulated heat (vineyard season - 34 - 40C) blow to the camera, they seemed to perform normally to some extent. It varies with the usage situation.
If your action camera overheats please refer to this page about our recommendations. We have specially designed parts for our partners.

On iPhones, these settings are enabled by default but if you are using a phone compatible with high fps and high resolution capture, make sure you've enabled Optical Image Stabilization or Digital Image Stabilization
On all phones and action cameras make sure you've selected at least 1080p and 60fps.
On our tests, Samsung Class 10 128GB or 256GB Micro SD card works the best with Action Cameras
On the Field
Make sure you are at the field between 10:00 and 16:00
If you don't have a light meter, you can install any of the light meter apps on your android device to get at least 12000 lux of sunshine

Mount cameras on the bullbar of Tractor or ATV
- Make sure they are steady, we don't cover losses
Make sure the cameras field-of-view can see all of the bunches horizontal mode. We do not process vertical videos.

Start recording
If the weather is cloudy try not to exceed 5kph. If you want to speed up to 10kph, you have to select at least 1080p and 120fps
If your odometer is unstable, you can use GPS Speed application on Android devices.
Make sure to drive every odd row if you have 2 cameras on each sides

If not, make sure to drive every row.
If you use GoPro cameras and enable GPS we are able to create trail maps like below.

Videos must look like something below
What to avoid when capturing videos
Make sure your lens is clean,
Horizon is level (like videos above)
Can see vines directly
If you send videos like below, we'll not be able to process them
No obstructions to the frame
Overall, we must be able to see what we are going to count. YieldEstimator, in essence, a counting system.

Once you captured videos
Depending on the growth period and vine training type, we will process data for up to 2 rows of vines (usually 1 row, depending on the server workload, you can send data from as many rows as you wish)
We send you the results as row count & estimation
You compare with your ground truth (field verification)
If you are a table grape producer and have huge leaf coverage that makes bunch capturing impossible, please watch 2 videos below to send us your videos. Rest of the idea is similar but since there is less sun shine, you have to drive or walk slower.